Observation Deck

The text is interrupted here by calculated results:
Enthalpies of isomers of C9H11BO2S (computed, isolated molecules, 298.15 K, ±0.02 eV):

isomer	relative enthalpy (eV)
CSc1cccc(/C=C/B(O)O)c1	0.000
OB(O)/C(=C/c1cccs1)C1CC1	0.940

* * *

# Reaction enthalpies from bond strengths, computed (gas phase, 298.15 K, bond dissociation enthalpies in kcal/mol, from a machine-learned potential, ±0.4 kcal/mol)

CBC + hydrogen bromide (Br) → CBBr + methane (C); broken B-C in CBC 104.4, Br-H in hydrogen bromide (Br) 87.2; formed B-Br in CBBr 107.3, C-H in methane (C) 104.7; ΔH 191.6 - 212.0 = -20.4 kcal/mol

* * *

Geometry, computed (isolated molecules, Å, at the energy minimum):

**CC(C)(C)c1ccncc1S, C9H13NS**

Rotational constants (GHz): 1.246, 0.933, 0.605

24
C9H13NS
H -3.3915 -1.4749 0.6614
C -2.3687 1.5866 0.6871
S -0.8999 -2.5914 -0.0242
H 0.7716 -1.6293 -1.6490
N -3.2112 0.5593 0.7984
H 2.7847 -0.8846 0.5662
H 1.6886 -0.2532 1.7998
C 1.7355 -0.7724 0.8423
H -2.7816 2.5701 0.8691
H 2.7500 1.2473 -0.5645
C 1.7012 1.4034 -0.3130
H -2.0903 -3.0951 0.3167
C -1.3656 -0.9019 0.2369
H 2.2260 -0.6645 -1.8704
C -0.4719 0.1806 0.1190
H -0.4226 2.3264 0.2893
C -1.0307 1.4389 0.3572
C 1.1670 -0.6175 -1.6133
H 1.6646 1.9318 0.6394
H 1.3150 -1.7657 0.9761
C -2.7002 -0.6445 0.5724
H 1.2645 2.0387 -1.0836
H 0.6562 -0.0293 -2.3761
C 1.0093 0.0412 -0.2369

**C1C[C@@H]2C[C@@H]3NCO[C@@H]3[C@H]2N1, C8H14N2O**

Rotational constants (GHz): 2.418, 0.870, 0.716

25
C8H14N2O
H -1.5801 -0.9076 -0.7935
H -2.4191 0.6447 -0.8024
C 0.9964 0.6221 -0.7698
H 0.4072 -1.0419 3.3244
C -1.1776 -0.2107 2.0592
H 0.6299 -1.7895 -1.8655
H 1.5508 -1.2533 -3.2950
H -1.9882 0.2724 2.6005
C -0.3598 0.7131 -1.5723
O 1.8583 -0.1470 -1.5976
C 0.9933 -0.9223 -2.4240
C -1.4581 0.1652 -0.6292
H -0.7761 1.5217 0.8768
H 2.0508 -0.2760 1.9469
N 1.2026 0.2517 1.7998
C 0.5818 -0.0486 0.5244
H 0.1391 0.6792 3.5791
C 0.1742 -0.1018 2.8207
H 1.4669 1.5870 -0.5884
H -0.5857 1.7399 -1.8524
N -0.1286 -0.0824 -2.7801
C -0.8361 0.4369 0.7296
H 0.5363 -1.1330 0.3263
H 0.1686 0.5369 -3.5228
H -1.4472 -1.2568 1.9053

**CN(c1nc(C(N)=O)ns1)[C@@H]1CC[C@@H]2[C@@H](CNCC[C@@H]2Cl)C1, C14H22ClN5OS**

Rotational constants (GHz): 0.658, 0.099, 0.090

44
C14H22ClN5OS
C 0.5600 -2.4831 -4.0631
C -0.2525 -3.2717 -0.0676
O 0.2686 -4.6134 -5.0940
N -0.6355 3.5428 0.8652
H -1.2450 -3.1543 0.3701
H 1.4291 0.9990 1.8343
C -0.6664 0.8974 2.3794
C 0.3731 -1.9303 -1.9760
H -1.3085 0.1387 2.8389
C 0.2999 3.1906 3.1581
H -1.2407 2.3741 -0.7416
C -0.7823 2.1268 3.2774
H 1.7267 -1.4444 1.4961
H 1.0652 -1.8753 -6.4389
H -1.7585 2.5798 3.1275
C -1.2659 1.1343 0.9826
H 0.0056 4.0135 3.8086
H 0.4376 -3.6086 0.7033
H -2.3140 1.4093 1.1298
H 0.0911 -1.7279 2.0858
C 0.1809 -0.7936 0.1481
H 0.8643 -0.0985 -0.3500
H 1.2346 2.7952 3.5574
C 0.7253 -1.0151 1.5530
H 0.7659 4.7698 1.7858
C -1.2218 -0.1797 0.1938
S 0.7395 -0.4395 -2.8130
N 0.2047 -2.0176 -0.6460
H 1.1081 0.1418 3.3325
C 0.7386 0.3042 2.3192
H -0.2968 -4.0122 -0.8583
H 0.8640 -3.4188 -7.2331
N 0.3018 -2.9420 -2.8150
C -0.6426 2.2638 0.1644
C 0.5279 3.7085 1.7313
C 0.5514 -3.4421 -5.2260
N 0.8921 -2.8626 -6.4002
Cl -0.7923 1.5827 5.0027
H -1.5807 -0.0190 -0.8258
H 1.4037 3.2116 1.2929
H -0.6482 4.2869 0.1843
H -1.8952 -0.9021 0.6629
N 0.8137 -1.2115 -4.2788
H 0.3736 1.9925 -0.1582

**CN(c1nc(C(N)=O)ns1)[C@@H]1CC[C@@H]2[C@@H](CNCC[C@H]2Cl)C1, C14H22ClN5OS**

Rotational constants (GHz): 0.441, 0.107, 0.097

44
C14H22ClN5OS
C 1.4562 -0.5255 0.3166
H 0.5022 -1.3836 2.7567
C -1.3018 -4.2086 0.4048
H 0.1387 -4.1764 2.0506


Sarah Hood, Editor in Chief

I bet you are wondering why I gathered you all here today. Well, I shall tell you. I gathered you all here to talk about the Associated Collegiate Press conference. As YOUR collegiate paper, the staff members of the Observer get the chance to go to two conferences a year so that we can learn more about the industry and improve our paper. During the conferences we are also able to submit one of our papers, and any student work, for awards. We have won Best in Show several times and our Photo Editor Jack Lambert got an honorable mention for his photo illustration that he did for the DACA story we ran last year.

# Conformers (computed, gas phase, atoms numbered as in the SMILES, hydrogens last, from a machine-learned potential, ±0.4 kJ/mol)

## O=S(=O)(N[C@@H]1CC[C@@H](Cc2ncsn2)S1)[C@@]12CCCC[C@H]1CCO2

conformer: shape | energy above the lowest (kJ/mol)
1: O1-S2-N4-C5 -20°; S2-N4-C5-C6 -120°; C7-C8-C9-C10 174°; C8-C9-C10-N11 49°; O1-S2-C16-C17 177°; S2 on C16 axial; O24 on C16 equatorial; C22 on C21 equatorial | 0.0
2: O1-S2-N4-C5 156°; S2-N4-C5-C6 -104°; C7-C8-C9-C10 -68°; C8-C9-C10-N11 94°; O1-S2-C16-C17 176°; S2 on C16 axial; O24 on C16 equatorial; C22 on C21 equatorial | 1.2
3: O1-S2-N4-C5 -23°; S2-N4-C5-C6 -126°; C7-C8-C9-C10 -63°; C8-C9-C10-N11 -64°; O1-S2-C16-C17 177°; S2 on C16 axial; O24 on C16 equatorial; C22 on C21 equatorial | 1.4
4: O1-S2-N4-C5 27°; S2-N4-C5-C6 -124°; C7-C8-C9-C10 -66°; C8-C9-C10-N11 161°; O1-S2-C16-C17 -47°; S2 on C16 axial; O24 on C16 equatorial; C22 on C21 equatorial | 3.2
5: O1-S2-N4-C5 -155°; S2-N4-C5-C6 -128°; C7-C8-C9-C10 -64°; C8-C9-C10-N11 90°; O1-S2-C16-C17 -50°; S2 on C16 axial; O24 on C16 equatorial; C22 on C21 equatorial | 3.3

## C=CO[C@@H](/C=C/[N+](=O)[O-])CC

1: C1-C2-O3-C4 -7°; C2-O3-C4-C5 81°; O3-C4-C5-C6 6°; C5-C6-N7-O8 -179°; O3-C4-C10-C11 64° | 0.0
2: C1-C2-O3-C4 -6°; C2-O3-C4-C5 81°; O3-C4-C5-C6 5°; C5-C6-N7-O8 -179°; O3-C4-C10-C11 -60° | 1.7
3: C1-C2-O3-C4 -6°; C2-O3-C4-C5 80°; O3-C4-C5-C6 10°; C5-C6-N7-O8 -179°; O3-C4-C10-C11 177° | 2.7
4: C1-C2-O3-C4 0°; C2-O3-C4-C5 158°; O3-C4-C5-C6 0°; C5-C6-N7-O8 -179°; O3-C4-C10-C11 -58° | 2.8
5: C1-C2-O3-C4 0°; C2-O3-C4-C5 76°; O3-C4-C5-C6 -138°; C5-C6-N7-O8 0°; O3-C4-C10-C11 63° | 3.9

## C=CO[C@@H](/C=C\[N+](=O)[O-])CC

1: C1-C2-O3-C4 -1°; C2-O3-C4-C5 75°; O3-C4-C5-C6 -159°; C5-C6-N7-O8 173°; O3-C4-C10-C11 65° | 0.0
2: C1-C2-O3-C4 0°; C2-O3-C4-C5 73°; O3-C4-C5-C6 -160°; C5-C6-N7-O8 175°; O3-C4-C10-C11 -62° | 2.8
3: C1-C2-O3-C4 -162°; C2-O3-C4-C5 74°; O3-C4-C5-C6 -152°; C5-C6-N7-O8 166°; O3-C4-C10-C11 64° | 7.2

## CC(=O)CN(C)C(=O)CCl

1: C1-C2-C4-N5 -165°; C2-C4-N5-C6 -85°; C4-N5-C7-O8 7°; N5-C7-C9-Cl10 -66° | 0.0
2: C1-C2-C4-N5 -37°; C2-C4-N5-C6 -77°; C4-N5-C7-O8 4°; N5-C7-C9-Cl10 73° | 2.8
3: C1-C2-C4-N5 -166°; C2-C4-N5-C6 -84°; C4-N5-C7-O8 7°; N5-C7-C9-Cl10 77° | 3.6
4: C1-C2-C4-N5 -166°; C2-C4-N5-C6 82°; C4-N5-C7-O8 167°; N5-C7-C9-Cl10 -68° | 4.0
5: C1-C2-C4-N5 35°; C2-C4-N5-C6 80°; C4-N5-C7-O8 6°; N5-C7-C9-Cl10 65° | 5.2

## CSCOC(=O)c1cccc(C(C)(C)C)c1

1: C1-S2-C3-O4 -75°; S2-C3-O4-C5 102°; C3-O4-C5-O6 2°; O4-C5-C7-C8 5°; C10-C11-C12-C13 62° | 0.0
2: C1-S2-C3-O4 69°; S2-C3-O4-C5 -178°; C3-O4-C5-O6 -1°; O4-C5-C7-C8 -178°; C10-C11-C12-C13 1° | 2.5
3: C1-S2-C3-O4 -68°; S2-C3-O4-C5 178°; C3-O4-C5-O6 2°; O4-C5-C7-C8 -1°; C10-C11-C12-C13 -120° | 2.5
4: C1-S2-C3-O4 -69°; S2-C3-O4-C5 -175°; C3-O4-C5-O6 0°; O4-C5-C7-C8 -1°; C10-C11-C12-C13 -179° | 2.6
5: C1-S2-C3-O4 -71°; S2-C3-O4-C5 169°; C3-O4-C5-O6 1°; O4-C5-C7-C8 -4°; C10-C11-C12-C13 180° | 2.7

## NC[C@@H](CC(=O)O)C1CC1

1: H11-N1-C2-C3 62°; N1-C2-C3-C4 50°; C2-C3-C4-C5 -79°; C3-C4-C5-O6 -29°; C4-C5-O7-H18 178° | 0.0
2: H11-N1-C2-C3 -172°; N1-C2-C3-C4 62°; C2-C3-C4-C5 -175°; C3-C4-C5-O6 -119°; C4-C5-O7-H18 179° | 3.6
3: H11-N1-C2-C3 -82°; N1-C2-C3-C4 56°; C2-C3-C4-C5 57°; C3-C4-C5-O6 80°; C4-C5-O7-H18 178° | 4.8
4: H11-N1-C2-C3 66°; N1-C2-C3-C4 -55°; C2-C3-C4-C5 -51°; C3-C4-C5-O6 103°; C4-C5-O7-H18 178° | 5.5
5: H11-N1-C2-C3 -178°; N1-C2-C3-C4 175°; C2-C3-C4-C5 -165°; C3-C4-C5-O6 39°; C4-C5-O7-H18 -177° | 5.6

Our first conference of the year was in Dallas, Texas during the last weekend of October. While we were there, we got to meet with professionals in the industry, attend sessions on how to be better leaders and editors, and get our paper critiqued. We were also able to explore a city that most of us had not been to before; some of us went to the aquarium and the photo staff entered a “shoot out” to see who could take the best picture of the city.

[simulation data, not part of this article]
____________
A relaxed molecule: calculated positions (pm); atoms in the order of the SMILES, hydrogens last

C1: at (-41.0, 316.0, -59.7)
P2: at (-133.0, 232.6, 76.4)
C3: at (-86.9, 335.8, 219.9)
C4: at (-17.7, 91.1, 106.0)
O5: at (29.7, 68.5, 216.0)
C6: at (7.9, 1.8, -10.2)
C7: at (102.8, -91.9, -3.9)
C8: at (133.7, -185.2, -114.4)
O9: at (57.1, -162.0, -227.6)
S10: at (103.8, -363.2, -65.9)
C11: at (-64.1, -344.0, -6.3)
O12: at (92.4, -426.0, -201.0)
H13: at (-44.4, 255.2, -149.9)
H14: at (-90.4, 410.6, -81.3)
H15: at (62.9, 335.3, -33.2)
H16: at (-122.1, 287.6, 310.8)
H17: at (-135.5, 432.8, 211.0)
H18: at (21.0, 349.0, 226.9)
H19: at (-49.9, 15.2, -100.8)
H20: at (161.0, -101.8, 87.1)
H21: at (241.0, -185.4, -136.6)
H22: at (59.1, -245.8, -277.6)
H23: at (-62.8, -295.8, 91.2)
H24: at (-104.1, -444.8, 1.6)
H25: at (-120.7, -285.6, -78.5)

Bonds of each atom but hydrogen, with their lengths:
C1: P2 184.2, H13 108.8, H14 108.9, H15 108.9
P2: C1 184.2, C3 182.7, C4 184.9
C3: P2 182.7, H16 108.7, H17 108.9, H18 108.9
C4: P2 184.9, O5 121.9, C6 148.8
O5: C4 121.9
C6: C4 148.8, C7 133.5, H19 108.3
C7: C6 133.5, C8 147.9, H20 108.5
C8: C7 147.9, O9 138.6, S10 186.9, H21 109.6
O9: C8 138.6, H22 97.6
S10: C8 186.9, C11 179.2, O12 149.4
C11: S10 179.2, H23 108.8, H24 108.7, H25 108.8
O12: S10 149.4

Double bonds: C4=O5, C6=C7, S10=O12

C8 [C@H]: H21, O9, S10 anticlockwise seen from C7
C6=C7 E: C4 and C8 on opposite sides

SMILES: CP(C)C(=O)/C=C/[C@H](O)[S@@](C)=O

* * *

# Geometry (computed, gas phase, Å, at the energy minimum)

## NCCC(=O)C[C@@H](O)c1ccco1, C9H13NO3

26
C9H13NO3
N 0.951 -2.407 -2.786
C -0.160 -1.467 -2.660
C -0.703 -1.495 -1.245
C 0.277 -0.994 -0.217
O 1.346 -0.503 -0.532
C -0.122 -1.130 1.235
C 0.416 0.010 2.102
O 1.823 0.014 2.166
C -0.087 1.338 1.621
C 0.502 2.549 1.481
C -0.510 3.429 0.973
C -1.631 2.683 0.846
O -1.395 1.396 1.234
H 1.770 -2.013 -2.340
H 1.185 -2.543 -3.759
H 0.111 -0.438 -2.915
H -0.950 -1.779 -3.342
H -0.994 -2.511 -0.967
H -1.599 -0.874 -1.149
H -1.206 -1.194 1.318
H 0.296 -2.070 1.603
H 0.070 -0.153 3.124
H 2.124 0.001 1.248
H 1.526 2.777 1.711
H -0.412 4.473 0.737
H -2.629 2.896 0.512

Rotational constants (GHz): 1.306, 0.498, 0.431

## NCCC(=O)C[C@@H](O)c1ccncc1, C10H14N2O2

28
C10H14N2O2
N 2.510 1.792 1.207
C 2.580 2.570 -0.042
C 1.278 2.415 -0.811
C 1.157 1.007 -1.371
O 2.100 0.488 -1.930
C -0.129 0.242 -1.169
C 0.009 -0.639 0.089
O 0.167 0.145 1.248
C -1.213 -1.505 0.243
C -2.159 -1.268 1.231
C -3.279 -2.091 1.296
N -3.510 -3.109 0.465
C -2.589 -3.330 -0.479
C -1.441 -2.566 -0.630
H 2.127 2.362 1.951
H 3.434 1.516 1.505
H 2.787 3.626 0.140
H 3.386 2.169 -0.651
H 0.423 2.649 -0.177
H 1.261 3.101 -1.661
H -0.290 -0.393 -2.038
H -0.981 0.908 -1.032
H 0.879 -1.289 -0.058
H 1.051 0.560 1.232
H -2.017 -0.467 1.940
H -4.028 -1.925 2.059
H -2.780 -4.162 -1.144
H -0.732 -2.805 -1.412

Rotational constants (GHz): 1.748, 0.330, 0.298

## Nc1ccc([C@@H](O)CC(=O)Cc2ccco2)cc1, C14H15NO3

33
C14H15NO3
N 0.614 -2.845 2.631
C 0.181 -1.580 2.214
C -1.161 -1.350 1.915
C -1.566 -0.125 1.402
C -0.646 0.895 1.172
C -1.074 2.188 0.525
O -0.426 3.321 1.096
C -0.706 2.214 -0.952
C -1.471 1.176 -1.745
O -2.643 0.955 -1.537
C -0.712 0.436 -2.835
C 0.405 -0.375 -2.283
C 1.752 -0.351 -2.450
C 2.278 -1.406 -1.636
C 1.210 -1.980 -1.033
O 0.059 -1.366 -1.415
C 0.694 0.665 1.485
C 1.104 -0.553 2.004
H -0.098 -3.389 3.090
H 1.458 -2.826 3.180
H -1.886 -2.139 2.069
H -2.607 0.033 1.151
H -2.159 2.284 0.610
H -0.571 3.291 2.044
____________

This time the conference is taking place in Long Beach, California. The hope is that we are able to send a lot of people but there is a problem. For some reason or another, the Observer was not given a travel budget and this puts a strain on us financially. Even though we are a real paper with real advertisers that pay us, we don’t make enough to cover the trip without some help. To help pay for the last conference, we went to the S&A board to ask for money and we managed to get what we needed. However, their supply of money is running out so we are trying to raise some money ourselves.

This is where you guys come in. The Observer staff is hosting a Cornerstone Pie takeover fundraiser. For anyone who doesn’t know what this means, basically from 4 to 8 p.m., the staff of the Observer and Pulse magazine will be at Cornerstone Pie hanging out with our fans and passing out papers and magazines. During that time, a percentage of what the restaurant makes will go to the student media and will help us fund our trip.

If you want to support your student media, or you just like pizza, please come join us at Cornerstone Pie from 4 to 8 p.m. on Feb. 7. We will be there and hanging out (I will be eating pizza because who can resist) and would love for you guys to join us.

In short, these conferences mean a lot to us and we hope that this paper (and the magazine) mean a lot to you guys. We also appreciate all of you, our faithful readers, who pick up a paper every week and read the stories that our reporters have put their hearts into writing. Without you guys there would be no reason for us to put out a paper and we want to thank you for this by putting out even better papers. Help us do that by coming out to Cornerstone Pie and purchasing a pie or a grinder or anything else your little heart desires.

For now, here is what we got going on in these here pages. In our Scene section we have a story about the Ellensburg Swing Out (if you like dancing or big bands you should check that out) and don’t forget about the double-truck detailing the first Friday Art Walk downtown. In our Sports section we have a story about the opening of the baseball and softball season. And finally, in our News section we have a story on the consolidation of some of the deans on campus.

Thanks for reading!